REM Light Rail Phase 1

[calculated results, not part of this text]
=====
Crystal structures (calculated, ±0.7 kcal/mol per atom)

### SrMnSe2O6
Space group P2_1/c (No. 14), 40 atoms in the conventional cell
Cell: a = 4.415 Å, b = 14.675 Å, c = 10.258 Å, β = 111.52 °
Sr ×4 at 0.7936 0.8832 0.0344; neighbours 9 O at 2.45–3.00 Å
Mn ×4 at 0.0169 0.3467 0.7892; neighbours 6 O at 2.10–2.42 Å
Se ×4 at 0.1396 0.8015 0.4236; neighbours 3 O at 1.69–1.71 Å
Se ×4 at 0.5491 0.5010 0.7804; neighbours 3 O at 1.69–1.72 Å
O ×4 at 0.1330 0.3013 0.9957; neighbours 1 Se at 1.69 Å, 1 Mn at 2.10 Å, 1 Sr at 2.76 Å
O ×4 at 0.0684 0.9921 0.7185; neighbours 1 Se at 1.69 Å, 1 Mn at 2.16 Å, 1 Sr at 3.00 Å
O ×4 at 0.7708 0.3124 0.5641; neighbours 1 Se at 1.71 Å, 1 Mn at 2.22 Å, 2 Sr at 2.54–2.69 Å
O ×4 at 0.4674 0.1141 0.2680; neighbours 1 Se at 1.72 Å, 2 Mn at 2.16–2.42 Å, 1 Sr at 2.89 Å
O ×4 at 0.0977 0.2975 0.2482; neighbours 1 Se at 1.69 Å, 1 Mn at 2.21 Å, 1 Sr at 2.45 Å
O ×4 at 0.3475 0.9668 0.1123; neighbours 1 Se at 1.69 Å, 3 Sr at 2.59–2.68 Å
Volume 154.6 Å³ per formula unit, formation energy -424 kcal/mol

---

### SrMnSe4O12
Space group P1 (No. 1), 18 atoms in the conventional cell
Cell: a = 6.116 Å, b = 6.929 Å, c = 6.956 Å, α = 88.63 °, β = 85.07 °, γ = 71.51 °
Sr ×1 at 0.4623 0.0555 0.0022; neighbours 8 O at 2.47–3.24 Å
Mn ×1 at 0.9938 0.4725 0.5778; neighbours 5 O at 2.02–2.38 Å
Se ×1 at 0.2254 0.8723 0.6096; neighbours 3 O at 1.62–1.96 Å
Se ×1 at 0.7329 0.1906 0.4760; neighbours 4 O at 1.61–1.73 Å
Se ×1 at 0.8237 0.5279 0.0085; neighbours 3 O at 1.63–1.92 Å
Se ×1 at 0.2706 0.5711 0.1597; neighbours 4 O at 1.62–1.69 Å
O ×1 at 0.3638 0.7524 0.2217; neighbours 1 Se at 1.62 Å, 1 Sr at 2.76 Å
O ×1 at 0.1912 0.9323 0.8361; neighbours 1 Se at 1.62 Å, 1 Sr at 2.47 Å
O ×1 at 0.5902 0.1186 0.6536; neighbours 1 Se at 1.61 Å, 1 Sr at 2.55 Å
O ×1 at 0.6915 0.7059 0.8624; neighbours 1 Se at 1.63 Å, 1 Sr at 2.55 Å
O ×1 at 0.2327 0.4077 0.3247; neighbours 1 Se at 1.65 Å, 1 Mn at 2.15 Å, 1 Sr at 3.24 Å
O ×1 at 0.0456 0.7460 0.5768; neighbours 1 Se at 1.64 Å, 1 Mn at 2.02 Å
O ×1 at 0.0221 0.3632 0.8632; neighbours 1 Se at 1.66 Å, 1 Mn at 2.11 Å, 1 Sr at 3.07 Å
O ×1 at 0.6856 0.4379 0.4752; neighbours 1 Se at 1.64 Å, 1 Mn at 2.16 Å
O ×1 at 0.0246 0.1291 0.5096; neighbours 2 Se at 1.73–1.96 Å, 1 Mn at 2.38 Å
O ×1 at 0.7099 0.0984 0.2712; neighbours 1 Se at 1.61 Å, 1 Sr at 2.59 Å
O ×1 at 0.0014 0.6898 0.0916; neighbours 2 Se at 1.69–1.92 Å
O ×1 at 0.4326 0.4328 0.9842; neighbours 1 Se at 1.62 Å, 1 Sr at 2.56 Å
Volume 278.6 Å³ per formula unit, formation energy -526 kcal/mol

---

### MnSi2O5
Space group C2/c (No. 15), 32 atoms in the conventional cell
Cell: a = 6.293 Å, b = 8.128 Å, c = 6.556 Å, β = 114.44 °
Mn ×4 at 0.5000 0.8208 0.7500; neighbours 7 O at 2.07–2.34 Å
Si ×4 at 0.5000 0.8231 0.2500; neighbours 4 O at 1.61 Å
Si ×4 at 0.5000 0.5000 0.5000; neighbours 6 O at 1.72–1.82 Å
O ×8 at 0.5931 0.7072 0.1023; neighbours 2 Si at 1.62–1.82 Å, 2 Mn at 2.33–2.34 Å
O ×8 at 0.3021 0.0517 0.5906; neighbours 2 Si at 1.61–1.79 Å, 1 Mn at 2.26 Å
O ×4 at 0.5000 0.4344 0.2500; neighbours 2 Si at 1.72 Å, 1 Mn at 2.07 Å
Volume 76.3 Å³ per formula unit, formation energy -529 kcal/mol

---

### Mn8Si6O25
Space group P-1 (No. 2), 78 atoms in the conventional cell
Cell: a = 7.513 Å, b = 12.182 Å, c = 12.391 Å, α = 61.73 °, β = 88.71 °, γ = 89.79 °
Mn ×1 at 0.0000 0.0000 0.0000; neighbours 6 O at 1.90–1.96 Å
Mn ×2 at 0.0115 0.9966 0.7642; neighbours 6 O at 1.87–2.00 Å
Mn ×2 at 0.9906 0.2364 0.0008; neighbours 6 O at 1.83–2.01 Å
=====

Corbec - Montreal

Low initial cost, renowned exceptionally long and low maintenance service life, factory-controlled reliable quality and tight product control and identification, extremely high abrasion resistance. What's not to like about the hot-dip galvanizing story for mass transit?

The REM is an automated driverless light rail system that serves more than four million Canadian commuters in Montreal’s urban area. Phase One opened in 2023 and when the second phase opens in late 2024, the total network will have 42 miles of rail line and 26 stations. The total cost is estimated to be $7.5 billion USD.

On July 31st, 2023, Phase One of the long-awaited REM Light Rail system opened for public use. This 10-mile, five-station line connects the island city center with suburbs on the south shore of the Saint Lawrence River. The line uses elevated sections, bridges, and tunnels as well as on grade railbed. This section was completed first as it is the most urgently needed due to severe congestion on the bridges crossing the Saint Lawrence River in the Montreal area.

With the financial challenges of urban light rail projects, the designers focused on initial and ongoing costs to minimize the risk of repeating the financial disaster that has befallen so many mass transit projects around the world. Fully automated driverless trains are a high-profile example of these cost reduction efforts. Less publicized, but perhaps far more important, was the effort to reduce construction costs, especially on-site labor. Montreal has the highest construction labor rates on earth, so every opportunity was examined.

What follows is a data listing that someone left in the page.
'''
Relaxed crystal structures (computed, from a machine-learned potential, ±0.7 kcal/mol per atom)

### Mg3Ni2O7
Space group Cmc2_1 (No. 36), 48 atoms in the conventional cell
Cell: a = 17.308 Å, b = 4.896 Å, c = 5.142 Å
Mg ×4; neighbours 6 O at 2.03–2.26 Å
Mg ×8; neighbours 6 O at 1.97–2.29 Å
Ni ×8; neighbours 6 O at 1.85–1.92 Å
O ×8; neighbours 1 Ni at 1.85 Å, 3 Mg at 1.97–2.01 Å
O ×8; neighbours 2 Ni at 1.87–1.91 Å, 2 Mg at 2.03–2.11 Å
O ×8; neighbours 2 Ni at 1.89 Å, 3 Mg at 2.05–2.29 Å
O ×4; neighbours 2 Ni at 1.92 Å, 2 Mg at 2.03 Å
Volume 108.9 Å³ per formula unit, formation energy -523 kcal/mol

### MgNi4O8
Space group R-3m (No. 166), 39 atoms in the conventional cell
Cell: a = 5.653 Å, c = 14.517 Å
Mg ×3; neighbours 6 O at 2.07 Å
Ni ×9; neighbours 6 O at 1.87–1.89 Å
Ni ×3; neighbours 6 O at 2.02 Å
O ×18; neighbours 3 Ni at 1.87–2.02 Å, 1 Mg at 2.07 Å
O ×6; neighbours 3 Ni at 1.89 Å
Volume 133.9 Å³ per formula unit, formation energy -380 kcal/mol
Same arrangement of atoms: ZnMn4O8, ZnNi4O8, MgMn4S8, MgCr4O8

-----

Relaxed crystal structures (calculated, machine-learned potential, ±0.05 eV per atom)

### Mg14HfCu
Space group P-6m2 (No. 187), 16 atoms in the conventional cell
Cell: a = 6.308 Å, c = 9.971 Å
Hf ×1 at 0.0000 0.0000 0.5000; neighbours 12 Mg at 3.10–3.15 Å
Mg ×3 at 0.9952 0.4976 0.0000; neighbours 10 Mg at 3.06–3.20 Å, 2 Cu at 3.15 Å
Mg ×3 at 0.0095 0.5047 0.5000; neighbours 10 Mg at 3.05–3.24 Å, 2 Hf at 3.15 Å
Mg ×6 at 0.1597 0.8403 0.2432; neighbours 1 Cu at 2.99 Å, 10 Mg at 3.02–3.29 Å, 1 Hf at 3.10 Å
Mg ×2 at 0.6667 0.3333 0.2583; neighbours 12 Mg at 3.05–3.16 Å
Cu ×1 at 0.0000 0.0000 0.0000; neighbours 12 Mg at 2.99–3.15 Å
Volume 343.7 Å³ per formula unit, formation energy 0.87 eV per formula unit
Same arrangement of atoms: SrMg14Hf, Mg14CoBi, Mg14MoCd, Mg14FeSb

### Mg14HfCu
Space group Amm2 (No. 38), 32 atoms in the conventional cell
Cell: a = 10.012 Å, b = 6.184 Å, c = 11.105 Å
Hf ×2 at 0.5000 0.0000 0.6795; neighbours 10 Mg at 3.03–3.20 Å, 2 Cu at 3.11 Å
Mg ×2 at 0.0000 0.5000 0.6677; neighbours 12 Mg at 3.09–3.24 Å
Mg ×2 at 0.0000 0.0000 0.6661; neighbours 12 Mg at 3.09–3.20 Å
Mg ×4 at 0.5000 0.7395 0.4308; neighbours 1 Cu at 2.88 Å, 8 Mg at 2.96–3.22 Å, 2 Hf at 3.16–3.20 Å
Mg ×4 at 0.0000 0.7546 0.4170; neighbours 12 Mg at 3.04–3.33 Å
Mg ×8 at 0.2586 0.7512 0.5839; neighbours 10 Mg at 2.96–3.31 Å, 1 Cu at 2.98 Å, 1 Hf at 3.06 Å
Mg ×4 at 0.2756 0.0000 0.3201; neighbours 1 Cu at 2.91 Å, 11 Mg at 3.03–3.33 Å
Mg ×4 at 0.2486 0.5000 0.3309; neighbours 1 Hf at 3.03 Å, 11 Mg at 3.09–3.21 Å
Cu ×2 at 0.5000 0.5000 0.6536; neighbours 8 Mg at 2.88–2.98 Å, 2 Hf at 3.11 Å
Volume 343.8 Å³ per formula unit, formation energy 0.92 eV per formula unit

### Mg14CuHfO16
Space group P4/mmm (No. 123), 32 atoms in the conventional cell
Cell: a = 8.509 Å, c = 4.217 Å
Hf ×1 at 0.0000 0.0000 0.0000; neighbours 6 O at 2.11–2.14 Å
Mg ×2 at 0.5000 0.0000 0.0000; neighbours 6 O at 1.99–2.11 Å
Mg ×4 at 0.5000 0.7448 0.5000; neighbours 6 O at 2.08–2.17 Å
Mg ×4 at 0.0000 0.7393 0.5000; neighbours 6 O at 2.04–2.22 Å
Mg ×4 at 0.7393 0.7393 0.0000; neighbours 6 O at 2.05–2.22 Å
Cu ×1 at 0.5000 0.5000 0.0000; neighbours 6 O at 2.11–2.27 Å
O ×4 at 0.7662 0.5000 0.0000; neighbours 5 Mg at 1.99–2.12 Å, 1 Cu at 2.27 Å
O ×4 at 0.7484 0.0000 0.0000; neighbours 5 Mg at 2.11–2.22 Å, 1 Hf at 2.14 Å
O ×4 at 0.7509 0.7509 0.5000; neighbours 6 Mg at 2.11–2.14 Å
O ×1 at 0.5000 0.5000 0.5000; neighbours 4 Mg at 2.08 Å, 2 Cu at 2.11 Å
'''
-- end --

Hot-dip galvanizing brought powerful benefits to the project, especially when considering the damp cold climate and the widespread use of de-icing chemicals. The long-proven low-cost performance of hot-dip galvanizing on corrosive Canadian roadway conditions was well known to engineers but less well known were the precision product control capabilities of modern galvanizing plants. Consistently high-quality finishes and bar-code-controlled bundle identification streamlines on-site erection and the amazing impact durability of zinc coated steel eliminated almost all costly onsite damage remediation. Additionally, the project’s quick turnaround further contributed to lowering costs and speedy completion schedules.

Well over a million riders have already enjoyed zipping past freeway gridlock on their daily commutes. Hot-dip galvanizing has contributed to speeding up the availability of this essential service, lowered its construction cost and will also extend the service life and lower the operating costs of the project. The REM Light Rail is a great and high-profile example of the amazing value equation of today’s hot-dip corrosion stopper!

[a table of results, not part of this article]
____________
## Crystal structures (calculated, from a machine-learned potential, ±1.2 kcal/mol per atom)

EuZr6P9O36
Space group P-3c1 (No. 165), 104 atoms in the conventional cell
Cell: a = 8.812 Å, c = 22.712 Å
Eu ×2; neighbours 6 O at 2.37 Å
Zr ×4; neighbours 6 O at 2.04–2.09 Å
Zr ×4; neighbours 6 O at 1.99–2.20 Å
Zr ×4; neighbours 6 O at 2.04–2.08 Å
P ×6; neighbours 4 O at 1.50–1.54 Å
P ×12; neighbours 4 O at 1.51–1.57 Å
O ×12; neighbours 1 P at 1.51 Å, 1 Zr at 2.08 Å
O ×12; neighbours 1 P at 1.50 Å, 1 Zr at 2.04 Å
O ×12; neighbours 1 P at 1.52 Å, 1 Zr at 2.09 Å
O ×12; neighbours 1 P at 1.54 Å, 1 Zr at 1.99 Å
O ×12; neighbours 1 P at 1.57 Å, 1 Zr at 2.20 Å, 1 Eu at 2.37 Å
O ×12; neighbours 1 P at 1.52 Å, 1 Zr at 2.04 Å
Volume 763.7 Å³ per formula unit, formation energy -3693 kcal/mol

---

TmCo3
Space group R-3m (No. 166), 36 atoms in the conventional cell
Cell: a = 4.960 Å, c = 24.083 Å
Tm ×6; neighbours 12 Co at 2.85–3.03 Å, 4 Tm at 3.13–3.38 Å
Tm ×3; neighbours 18 Co at 2.86–3.17 Å, 2 Tm at 3.38 Å
Co ×18; neighbours 7 Co at 2.43–2.50 Å, 5 Tm at 2.85–3.17 Å
Co ×6; neighbours 9 Co at 2.43–2.86 Å, 3 Tm at 2.86 Å
Co ×3; neighbours 6 Co at 2.50 Å, 6 Tm at 2.93 Å
Volume 57.0 Å³ per formula unit, formation energy -18 kcal/mol

---

Li2PtH32C12O2
Space group Pbca (No. 61), 392 atoms in the conventional cell
Cell: a = 13.940 Å, b = 15.860 Å, c = 14.386 Å
Li ×8; neighbours 1 O at 1.99 Å, 4 C at 2.41–2.49 Å, 2 Pt at 2.58–2.61 Å
Li ×8; neighbours 1 O at 2.02 Å, 4 C at 2.38–2.49 Å, 2 Pt at 2.59–2.61 Å
H ×8; neighbours 1 C at 1.10 Å
H ×8; neighbours 1 C at 1.10 Å
H ×8; neighbours 1 C at 1.10 Å
H ×8; neighbours 1 C at 1.10 Å
H ×8; neighbours 1 C at 1.10 Å
H ×8; neighbours 1 C at 1.11 Å
H ×8; neighbours 1 C at 1.11 Å
H ×8; neighbours 1 C at 1.10 Å
H ×8; neighbours 1 C at 1.10 Å
H ×8; neighbours 1 C at 1.10 Å
H ×8; neighbours 1 C at 1.10 Å
H ×8; neighbours 1 C at 1.09 Å
H ×8; neighbours 1 C at 1.09 Å
H ×8; neighbours 1 C at 1.09 Å
H ×8; neighbours 1 C at 1.09 Å
H ×8; neighbours 1 C at 1.09 Å
H ×8; neighbours 1 C at 1.09 Å
H ×8; neighbours 1 C at 1.09 Å
H ×8; neighbours 1 C at 1.09 Å
H ×8; neighbours 1 C at 1.09 Å
H ×8; neighbours 1 C at 1.09 Å
H ×8; neighbours 1 C at 1.09 Å
H ×8; neighbours 1 C at 1.09 Å
H ×8; neighbours 1 C at 1.09 Å
H ×8; neighbours 1 C at 1.09 Å
H ×8; neighbours 1 C at 1.09 Å
H ×8; neighbours 1 C at 1.09 Å
H ×8; neighbours 1 C at 1.09 Å
H ×8; neighbours 1 C at 1.09 Å
H ×8; neighbours 1 C at 1.09 Å
H ×8; neighbours 1 C at 1.09 Å
H ×8; neighbours 1 C at 1.09 Å
Pt ×8; neighbours 4 C at 2.12 Å, 4 Li at 2.58–2.61 Å, 1 Pt at 3.33 Å
C ×8; neighbours 2 H at 1.09 Å, 1 O at 1.43 Å, 1 C at 1.51 Å
C ×8; neighbours 3 H at 1.09 Å, 1 C at 1.51 Å
C ×8; neighbours 2 H at 1.09 Å, 1 O at 1.43 Å, 1 C at 1.52 Å
C ×8; neighbours 3 H at 1.09 Å, 1 C at 1.52 Å
C ×8; neighbours 2 H at 1.09 Å, 1 O at 1.43 Å, 1 C at 1.51 Å
C ×8; neighbours 3 H at 1.09 Å, 1 C at 1.51 Å
C ×8; neighbours 2 H at 1.09 Å, 1 O at 1.44 Å, 1 C at 1.51 Å
C ×8; neighbours 3 H at 1.09 Å, 1 C at 1.51 Å
C ×8; neighbours 3 H at 1.10 Å, 1 Pt at 2.13 Å, 2 Li at 2.38–2.41 Å
C ×8; neighbours 3 H at 1.10 Å, 1 Pt at 2.12 Å, 2 Li at 2.41–2.43 Å
C ×8; neighbours 3 H at 1.10 Å, 1 Pt at 2.12 Å, 2 Li at 2.47–2.49 Å
C ×8; neighbours 3 H at 1.09 Å, 1 Pt at 2.12 Å, 2 Li at 2.43–2.49 Å
O ×8; neighbours 2 C at 1.43 Å, 1 Li at 1.99 Å
O ×8; neighbours 2 C at 1.43 Å, 1 Li at 2.02 Å
Volume 397.6 Å³ per formula unit, formation energy -280 kcal/mol


## Crystal structure (±0.7 kcal/mol per atom)

### Li4Co3MnO8
____________
(end of the data)

This project was powered by CIC Pittsburgh Galvanizing furnace technology.